Exercise.
Count the lines further on that hold "the"?

Given.
/*
# Relaxed crystal structures (calculated, ±0.05 eV per atom)

Na2B29
Space group Imm2 (No. 44), 62 atoms in the conventional cell
Cell: a = 5.847 Å, b = 10.282 Å, c = 8.269 Å
Na ×2 at 0.5000 0.5000 0.8369
Na ×2 at 0.0000 0.5000 0.6446
B ×2 at 0.5000 0.5000 0.2463
B ×4 at 0.0000 0.6297 0.3694
B ×4 at 0.5000 0.3470 0.3394
B ×4 at 0.0000 0.3463 0.1597
B ×8 at 0.6618 0.3037 0.6622
B ×8 at 0.3407 0.8030 0.3323
B ×4 at 0.5000 0.4164 0.5392
B ×4 at 0.5000 0.9161 0.4595
B ×8 at 0.7450 0.3321 0.4559
B ×8 at 0.2540 0.8301 0.5377
B ×4 at 0.0000 0.8950 0.6046
Volume 248.6 Å³ per formula unit, formation energy 0.26 eV per formula unit

NaB
Space group Fm-3m (No. 225), 8 atoms in the conventional cell
Cell: a = 5.359 Å
Na ×4 at 0.0000 0.5000 0.0000
B ×4 at 0.0000 0.0000 0.0000
Volume 38.5 Å³ per formula unit, formation energy 3.61 eV per formula unit

NaNdB6O13
Space group P-1 (No. 2), 42 atoms in the conventional cell
Cell: a = 6.767 Å, b = 8.213 Å, c = 9.409 Å, α = 75.57 °, β = 76.10 °, γ = 83.78 °
Na ×2 at 0.9034 0.4150 0.3958
Nd ×2 at 0.2398 0.6924 0.1242
B ×2 at 0.7334 0.6769 0.0613
B ×2 at 0.6342 0.6675 0.8307
B ×2 at 0.9589 0.8958 0.8863
B ×2 at 0.3237 0.8199 0.7576
B ×2 at 0.9350 0.8455 0.3285
B ×2 at 0.4641 0.3783 0.3779
O ×2 at 0.0338 0.9342 0.1839
O ×2 at 0.7844 0.8514 0.9843
O ×2 at 0.3604 0.7119 0.6492
O ×2 at 0.7429 0.5880 0.9341
O ×2 at 0.1231 0.7868 0.8615
O ×2 at 0.8885 0.5890 0.1444
O ×2 at 0.2281 0.0751 0.5882
O ×2 at 0.4654 0.7679 0.8609
O ×2 at 0.3057 0.3818 0.3051
O ×2 at 0.3606 0.9957 0.6920
O ×2 at 0.5445 0.6645 0.1617
O ×2 at 0.4123 0.4851 0.4762
O ×2 at 0.0204 0.6939 0.3723
Volume 245.5 Å³ per formula unit, formation energy -49.95 eV per formula unit
*/

Solution.
3